How many lines further on contain "NiBr2"?

~~~
Lowest-energy products of mixtures of solids, 0 K (computed, from a machine-learned potential)

FeI2 + PmI3: no products of lower energy found

3 AsF5 + 3 V -> As + 2 AsF3 + 3 VF3
Formation energies (kJ/mol): AsF5 -1275.824; V 0.000; As 0.000; AsF3 -868.970; VF3 -1222.338.
ΔE = 1×(0.000) + 2×(-868.970) + 3×(-1222.338) − 3×(-1275.824) − 3×(0.000) ≈ -1577 ± 40 kJ/mol

MnF4 + ScF3: no products of lower energy found

GaI3 + 3 Rb → Ga + 3 RbI   -185 ± 3 kcal/mol
PaCl5 + AcCl3: no products of lower energy found
GaBr3 + ScBr3: no products of lower energy found
CoF2 + FeF2: no products of lower energy found
2 SiO2 + 5 Na → NaSi + Na4SiO4   -56 ± 5 kcal/mol
CoBr2 + SrBr2: no products of lower energy found
SbCl3 + TlCl3 → TlSbCl6   -8 ± 1.3 kcal/mol
CdCl2 + PdCl2: no products of lower energy found

Solid-state reactions, energies at 0 K

2 GaI3 + Sc2Se3 = Ga2Se3 + 2 ScI3   9 ± 9 kcal/mol
2 KBr + MgI2 = 2 KI + MgBr2   -7 ± 1.2 kcal/mol
3 Ag2Te + Nd2Se3 = 3 Ag2Se + Nd2Te3   50 ± 10 kcal/mol
3 NaCl + K3N = Na3N + 3 KCl   -43 ± 8 kcal/mol

GaI3 + LaBr3 -> GaBr3 + LaI3   63 ± 6 kJ/mol
Rb2S + MgTe -> Rb2Te + MgS   -118 ± 14 kJ/mol
2 Y2Te3 + 3 ZrSe2 -> 2 Y2Se3 + 3 ZrTe2   -66 ± 60 kJ/mol
3 MgCl2 + Nd2O3 -> 3 MgO + 2 NdCl3   -149 ± 20 kJ/mol

Lowest-energy products of mixtures of solids, 0 K

2 GaI3 + 3 Zn ⟶ 2 Ga + 3 ZnI2   -48 ± 5 kcal/mol
DyBr3 + Sn: no products of lower energy found
GeF4 + RhF3: no products of lower energy found
LaBr3 + NiBr2: no products of lower energy found
7 In2Te3 + 3 NiTe ⟶ 2 In7Te10 + Ni3Te4   -8 ± 30 kcal/mol
3 PbCl4 + 4 Sm ⟶ Pb + 2 PbCl2 + 4 SmCl2   -690 ± 9 kcal/mol
CeBr3 + 3 Rb ⟶ Ce + 3 RbBr   -72 ± 3 kcal/mol
PrCl3 + Er: no products of lower energy found

Ga–I compounds (±3 kJ/mol per atom of the compound)

| compound | I per Ga | formation energy per Ga (kJ/mol) | formation energy per I (kJ/mol) |
| --- | --- | --- | --- |
| Ga2I3 | 1.50 | -120 | -80 |
| GaI2 | 2.00 | -158 | -79 |
| GaI3 | 3.00 | -225 | -75 |

2 GaI2 + I2 → 2 GaI3: -134 ± 15 kJ/mol, or -67 per I
~~~

1